____________
Bonds broken and formed (computed, isolated molecules, 298.15 K, bond dissociation enthalpies in kJ/mol, machine-learned potential, ±2 kJ/mol)

C#CCCC(=O)NC + C → CC#CCCC(=O)NC + [H][H]
Broken: C-H in C#CCCC(=O)NC 556.5, C-H in C 438.0
Formed: C-C in CC#CCCC(=O)NC 522.9, H-H in [H][H] 435.4
ΔH = 994.5 - 958.3 = 36.2 kJ/mol
____________

Count the lines further up that hold "dissociation"?

1

Family engagement has never been as important as it is now. With our new hybrid and virtual models of learning, it is imperative to have parents and families committed to their child’s education. The support at home is absolutely crucial to the success of the students, increases in their achievement levels, and in their social and emotional health.
The Importance of Family Engagement
Teamwork makes the dreamwork, right? During our current climate of learning, it is imperative to involve the families. Families are the key to the ultimate success of the students. I don’t know if we ever could have fathomed how much has fallen onto the shoulders of parents, grandparents, aunts/uncles, etc. during this unique time. Virtual meeting schedules, multiple Google Classrooms, assignments due the next day and some the next week, it is enough to make one’s head spin. Increased family engagement directly results in increased student achievement, better attendance records, and, most importantly, a more positive attitude and approach to school.
Witnessing first hand the success rate of students with high levels of family engagement versus low levels is astonishing. From my experience with virtual learning in the spring and the hybrid/remote learning during the fall, students with high levels of family engagement turn in more assignments, attend more virtual meetings, and have a better success rate with the work he/she is completing. There can always be exceptions to the rule, but even older students need support at home during this challenging time.
With the tough times we are all living through, families can become overwhelmed and disheartened at the nature of not just our country, but the world. You are not just teaching remotely, but teaching during a crisis. The past nine months have taken their toll on students not just academically, but emotionally. Keeping families motivated and letting them know that everyone is in this together needs to be shown and modeled, not just stated.
Ways to Increase Family Engagement
The best way to increase family engagement is simply to keep families in the loop. As an administrator, reaching all families as often as possible is important. At my school, the principal sends out a weekly email to the parents highlighting happenings in the school, schedules for the students, PTA updates, and any other important information that needs to be shared. Families have responded positively to this, as it is something that they look forward to reading each Friday.
As a teacher, you can do something similar to this. Sending out a weekly newsletter may be too overwhelming, but sending out a newsletter once a month spotlighting class happenings and student achievements is something families could enjoy reading through together. With all the technology available, this could even be done through a video message if you feel tech savvy enough to try it out!
Another way to increase family engagement is to educate families on how to help. Many families want to help, but are not quite sure how. Provide clear directions on how the classroom is run and what can be done to support the child. Creating tutorials on how certain websites and/or assignments are accessed can be beneficial to all. Families will know how to help children access work, and in turn, there will be less, “This website doesn’t work” and “I don’t know how to find this assignment.” This also gives families something to fall back on in case they forget as there are so many new expectations for students in the past months. It can be time consuming to create these materials, but if you can get a cohort of teachers to collaborate and all the teachers create a different tutorial, it would create a bank to share with families.
Building relationships with the families is another key tool to engagement. Having frequent communication with families about not just class happenings, but specifically about their child can help improve their engagement. As educators, we cannot just assume parents will reach out to you if issues arise. Since the hybrid/virtual learning model started in the fall, I called each parent the first week of school, and subsequently have made a list of about 10 parents to reach out to each week whether it be a phone call or email. Families love to know that their child is cared for, and the constant communication includes them in the learning process in more depth. Additionally, do not just call or email over negative issues, but give positive feedback also! It makes parents want to pick up the call from that school phone number rather than avoid it.
Having families take ownership in the partnership of education is a great tool to increase engagement. Reaching out to families to see what they feel is helpful and what they could use is a great way to personalize the organization of the classroom. Most teachers are organized in their own way, but that does not necessarily mean that it is user-friendly for the students and parents. Once you have something in place, check to see how it is working for the students and families and make adjustments as needed. We are all basically engineers striving to perfect this hybrid/remote teaching thing!
Just be yourself! This means you need to continue to share your personality with the students and families. We still need to get to know our students and families, their likes and dislikes, and make that personal connection. This is the social-emotional piece that so many classrooms are lacking right now, but when you make it a focus, it becomes a habit. Even something as simple as creating a question each Monday morning asking the students what they did all weekend can help give you a peek into their lives.
Nothing has been easy about the situation we are all currently living through, but one thing is certain: As teachers we need the support of our students’ families. As Jane D. Hull stated, “At the end of the day, the most overwhelming key to a child’s success is the positive involvement of the parents.” There is no one specific way to do this, but letting families know this is a team effort and including them in steps along the way are a great start.